Exercise.
Keep only the lines further on with "Mo2Cl4O".

Given.
____________
Crystal structures (calculated, ±0.7 kcal/mol per atom)

### Mo2Cl4O
Space group C2 (No. 5), 14 atoms in the conventional cell
Cell: a = 10.414 Å, b = 5.885 Å, c = 6.526 Å, β = 122.98 °
Mo ×4; neighbours 1 O at 1.85 Å, 4 Cl at 2.42–2.45 Å
Cl ×4; neighbours 2 Mo at 2.42–2.45 Å
Cl ×4; neighbours 2 Mo at 2.43–2.45 Å
O ×2; neighbours 2 Mo at 1.85 Å
Volume 167.7 Å³ per formula unit, formation energy -128 kcal/mol

### Mo2Cl8O
Space group P2/c (No. 13), 44 atoms in the conventional cell
Cell: a = 9.912 Å, b = 6.200 Å, c = 17.759 Å, β = 100.64 °
Mo ×4; neighbours 1 O at 2.20 Å, 5 Cl at 2.22–2.55 Å
Mo ×4; neighbours 1 O at 1.70 Å, 5 Cl at 2.27–2.63 Å
Cl ×4; neighbours 1 Mo at 2.24 Å
Cl ×4; neighbours 1 Mo at 2.27 Å
Cl ×4; neighbours 1 Mo at 2.25 Å
Cl ×2; neighbours 2 Mo at 2.55 Å
Cl ×2; neighbours 2 Mo at 2.49 Å
Cl ×4; neighbours 1 Mo at 2.23 Å
Cl ×4; neighbours 1 Mo at 2.27 Å
Cl ×4; neighbours 1 Mo at 2.22 Å
Cl ×4; neighbours 2 Mo at 2.45–2.63 Å
O ×4; neighbours 2 Mo at 1.70–2.20 Å
Volume 268.2 Å³ per formula unit, formation energy -264 kcal/mol

### MoCl5O
Space group P2_1/c (No. 14), 56 atoms in the conventional cell
Cell: a = 6.783 Å, b = 9.003 Å, c = 22.132 Å, β = 94.08 °
Mo ×4; neighbours 1 O at 1.65 Å, 5 Cl at 2.25–2.95 Å
Mo ×4; neighbours 1 O at 1.65 Å, 5 Cl at 2.25–2.96 Å
Cl ×4; neighbours 2 Mo at 2.41–2.96 Å
Cl ×4; neighbours 1 Mo at 2.25 Å
Cl ×4; neighbours 1 Mo at 2.25 Å
Cl ×4; neighbours 1 Mo at 2.29 Å
Cl ×4; neighbours 2 Mo at 2.30–2.95 Å
Cl ×4; neighbours 1 Mo at 2.29 Å
Cl ×4; neighbours 1 Cl at 2.01 Å, 1 Mo at 2.60 Å
Cl ×4; neighbours 1 Mo at 2.25 Å
Cl ×4; neighbours 1 Cl at 2.01 Å
Cl ×4
O ×4; neighbours 1 Mo at 1.65 Å
O ×4; neighbours 1 Mo at 1.65 Å
Volume 168.5 Å³ per formula unit, formation energy -139 kcal/mol

### MoPCl6O2
Space group P2_1/c (No. 14), 40 atoms in the conventional cell
Cell: a = 6.143 Å, b = 13.285 Å, c = 11.869 Å, β = 99.62 °
Mo ×4; neighbours 2 O at 1.65–2.26 Å, 4 Cl at 2.30–2.48 Å
P ×4; neighbours 1 O at 1.46 Å, 3 Cl at 1.96–1.98 Å
Cl ×4; neighbours 1 P at 1.96 Å
Cl ×4; neighbours 1 P at 1.98 Å
Cl ×4; neighbours 2 Mo at 2.47 Å
Cl ×4; neighbours 1 Mo at 2.30 Å
Cl ×4; neighbours 1 Mo at 2.32 Å
Cl ×4; neighbours 1 P at 1.96 Å
O ×4; neighbours 1 P at 1.46 Å, 1 Mo at 2.26 Å
O ×4; neighbours 1 Mo at 1.65 Å
Volume 238.7 Å³ per formula unit, formation energy -298 kcal/mol

### Pb3MoCl2O5
Space group Cmcm (No. 63), 44 atoms in the conventional cell
Cell: a = 5.553 Å, b = 12.978 Å, c = 10.945 Å
Mo ×4; neighbours 5 O at 1.69–1.91 Å, 1 Cl at 3.15 Å
Pb ×8; neighbours 4 O at 2.40–2.42 Å, 4 Cl at 3.29–3.49 Å
Pb ×4; neighbours 5 O at 2.57–2.68 Å, 4 Cl at 2.96–3.04 Å
Cl ×4; neighbours 6 Pb at 2.96–3.49 Å, 1 Mo at 3.15 Å
Cl ×4; neighbours 6 Pb at 3.04–3.41 Å
O ×16; neighbours 1 Mo at 1.91 Å, 3 Pb at 2.40–2.57 Å
O ×4; neighbours 1 Mo at 1.69 Å, 1 Pb at 2.68 Å
Volume 197.2 Å³ per formula unit, formation energy -397 kcal/mol

### Pr5MoTe7Cl3O23
Space group C2 (No. 5), 156 atoms in the conventional cell
Cell: a = 7.645 Å, b = 18.150 Å, c = 18.152 Å, β = 97.03 °
Pr ×2; neighbours 8 O at 2.34–2.67 Å, 1 Cl at 3.67 Å
Pr ×2; neighbours 8 O at 2.36–2.65 Å
Pr ×4; neighbours 7 O at 2.36–2.54 Å, 2 Cl at 3.01–3.78 Å
Pr ×4; neighbours 7 O at 2.37–2.55 Å, 2 Cl at 3.01–3.75 Å
Pr ×4; neighbours 11 O at 2.39–3.14 Å
Pr ×4; neighbours 11 O at 2.38–3.25 Å
Te ×4; neighbours 3 O at 1.86–1.89 Å
Te ×4; neighbours 3 O at 1.86–1.89 Å
Te ×4; neighbours 4 O at 1.85–2.15 Å
Te ×4; neighbours 4 O at 1.85–2.13 Å
Te ×4; neighbours 3 O at 1.87–1.89 Å
____________

Solution.
### Mo2Cl4O